John Sinclair + The Founder Effect (live video and interview)

John Sinclair & The Founder Effect.

(Spiegeltent, Canary Wharf, London. 17/09/14)

Sinclair/ Wilkinson / Thomas / Noble / Coxon

       Independence in music, independence and music, independence and culture? drifting aboot my mind, reboot reboot. What is going on? oh, oh yeah. Yeah, damn. Yes. John Sinclair and The Founder Effect are on stage, and off the chain, each exploring the interdependence and interdependence of the moment. Maybe, you might think John be chained to his poems, but no, the delivery of each word takes on a new freshness, got at in a different way, now the other, delicate sincere and unique spheres of thought, following the breath, working the heart, tilting back the head and singing the matter out. Out, out there in the room, out with the music, in the bardic tradition, words charged up with energy and meaning to the highest possible degree. Poems, and freshly squeezed audio environments bonded in air, in ear, to the source. The effect.

       What they feel, what they do not yet know but intuit just around the corner, feelings for each other expressed in sonic packets, primal elements in collision, multiverse in verse, music to commune with the poet and with the muse. The ancestors in the music. Sound and rhythm and unique energy pouring out in all directions. Trinkle Tinkle. A microcosmos of electric signals bouncing into wooden drums, along brass tubes and down wires into ears and heads, hearts and feet, even the toenail gets a piece of this immersive wave of sound.

       Mystical music, trans-love-formative music, music that rips holes through spacetime and jumps in and out of future past plays, chord shadows, traces of unreleased songs from lost albums, imaginary tours by bands that only ever played for 2 seconds, but played over 200 shows. Multi-dimensional art working on many levels simultaneously. This is the shit, the live model of independence and intelligence, performance by example. Freedom. Expression, precision and virtuosity. What its all about, independence from the squares, freedom from the predictable left overs of an imperialist empire, the soundtrack to September 17th, 2014.

The text is interrupted here by a data listing:
<<<
G2TeO6 (P2_12_12_1), G = Sm, Gd, Dy, Ho, Er, Tm and Lu (calculated, ±0.7 kcal/mol per atom)

| compound | a (Å) | b (Å) | c (Å) | formation energy (kcal/mol) |
| --- | --- | --- | --- | --- |
| Sm2TeO6 | 5.347 | 9.186 | 10.066 | -581 |
| Gd2TeO6 | 5.307 | 9.125 | 9.990 | -584 |
| Dy2TeO6 | 5.252 | 9.060 | 9.933 | -591 |
| Ho2TeO6 | 5.232 | 9.027 | 9.889 | -594 |
| Er2TeO6 | 5.213 | 9.002 | 9.859 | -596 |
| Tm2TeO6 | 5.193 | 8.970 | 9.830 | -595 |
| Lu2TeO6 | 5.160 | 8.912 | 9.763 | -593 |

* * *

R2TeO6 (P4_2/mnm), R = Sm, Dy, Ho, Er, Tm and Lu (±0.03 eV per atom)

compound,a (Å),c (Å),formation energy (eV per formula unit)
Sm2TeO6,5.005,10.215,-24.21
Dy2TeO6,4.935,10.021,-24.87
Ho2TeO6,4.921,9.966,-25.04
Er2TeO6,4.908,9.929,-25.18
Tm2TeO6,4.891,9.889,-25.21
Lu2TeO6,4.865,9.808,-25.22

* * *

Crystal structures of MgCu3Ti3NbO12 (calculated, machine-learned potential, ±13 kJ/mol)

a) P1, 204.3 Å³ per formula unit, relative energy 0.0 kJ/mol
   Mg: 6 O at 2.05–2.19 Å
   Ti: 6 O at 1.78–2.13 Å
   Nb: 6 O at 1.87–2.07 Å
   Cu: 4 O at 1.95–2.47 Å
   O: 0 to 2 Cu at 1.95–2.47 Å, 1 to 2 Ti at 1.78–2.13 Å, 0 to 1 Mg at 2.05–2.19 Å, 0 to 1 Nb at 1.87–2.07 Å
b) P-1, 202.3 Å³ per formula unit, relative energy 82.7 kJ/mol
   Mg: 8 O at 2.55–2.57 Å
   Ti: 6 O at 1.93–1.97 Å
   Nb: 6 O at 1.95–1.98 Å
   Cu: 4 O at 1.96–2.04 Å
   O: 1 to 2 Ti at 1.93–1.97 Å, 1 Cu at 1.96–2.04 Å, 0 to 1 Mg at 2.55–2.57 Å, 0 to 1 Nb at 1.95–1.98 Å


Crystal structures of Mg14TiNbO16 (±5 kcal/mol)

A) P4/mmm, 305.8 Å³ per formula unit, energy above the lowest 0.0 kcal/mol; a = 8.485 Å, c = 4.248 Å
   Mg: 6 O at 2.02–2.16 Å
   Ti: 6 O at 2.12–2.18 Å
   Nb: 6 O at 2.12–2.22 Å
   O: 4 to 6 Mg at 2.02–2.16 Å, 0 to 2 Ti at 2.12–2.18 Å, 0 to 2 Nb at 2.12–2.22 Å

B) Pmmm, 305.9 Å³ per formula unit, energy above the lowest 0.9 kcal/mol; a = 4.250 Å, b = 8.484 Å, c = 8.484 Å
   Mg: 6 O at 2.01–2.16 Å
   Ti: 6 O at 2.07–2.21 Å
   Nb: 6 O at 2.12–2.23 Å
   O: 4 to 6 Mg at 2.01–2.16 Å, 0 to 2 Ti at 2.07–2.21 Å, 0 to 2 Nb at 2.12–2.23 Å


Crystal structures of Ti3NbO8 (±8 kJ/mol)

a) P2/m, 127.5 Å³ per formula unit, relative energy 0.0 kJ/mol
   Ti: 6 O at 1.92–1.99 Å
   Nb: 6 O at 1.99–2.03 Å
   O: 1 to 3 Ti at 1.92–1.99 Å, 0 to 2 Nb at 1.99–2.03 Å

b) C2/m, 128.1 Å³ per formula unit, relative energy 0.8 kJ/mol
   Ti: 6 O at 1.92–2.03 Å, 0 to 1 Ti at 2.88 Å
   Nb: 6 O at 1.98–2.03 Å
   O: 0 to 1 Nb at 1.98–2.03 Å, 2 to 3 Ti at 1.92–2.03 Å

c) P6_3mc, 138.7 Å³ per formula unit, relative energy 116.1 kJ/mol
   Ti: 6 O at 1.94–2.02 Å
   Nb: 6 O at 1.95–2.04 Å
   O: 0 to 1 Nb at 1.95–2.04 Å, 2 to 3 Ti at 1.94–2.02 Å


Crystal structures of TiNbO4 (±4 kJ/mol)

A) Cm, 66.3 Å³ per formula unit, energy above the lowest 0.0 kJ/mol; a = 8.958 Å, b = 6.661 Å, c = 7.303 Å, β = 114.0 °
   Ti: 6 O at 1.87–2.16 Å, 0 to 1 Ti at 2.78 Å
   Nb: 6 O at 1.89–2.12 Å, 0 to 1 Nb at 2.78 Å
   O: 1 to 3 Ti at 1.87–2.16 Å, 0 to 2 Nb at 1.89–2.12 Å

B) Cmmm, 65.9 Å³ per formula unit, energy above the lowest 2.4 kJ/mol; a = 6.597 Å, b = 6.739 Å, c = 2.963 Å
   Ti: 6 O at 1.97 Å
   Nb: 6 O at 2.00–2.03 Å
   O: 1 to 2 Ti at 1.97 Å, 1 to 2 Nb at 2.00–2.03 Å

C) I-4m2, 73.5 Å³ per formula unit, energy above the lowest 23.4 kJ/mol; a = 3.898 Å, c = 9.673 Å
   Ti: 6 O at 2.00–2.02 Å
   Nb: 6 O at 1.99 Å
   O: 1 to 2 Nb at 1.99 Å, 1 to 2 Ti at 2.00–2.02 Å

* * *

MNi2B2C (I4/mmm), M = Ce, Sm, Eu, Gd, Tb, Dy, Ho, Er, Tm, Yb and Lu (computed, ±0.05 eV/atom)
>>>
(end of the data)

       Blow by blow, note by note, word by word, taking the chaos and confusion of modern life, and the latest models of the sub-atomic world, political substructure and the neuro-psychological cyclone, and delivering a new order, and pulling it apart again. Nothing to clutch in life, nothing to fear in death. Yes, push on and inn deeper, charge and charge until the bandstand becomes a radioactive fallout zone, the music moving through human bodies like radiation, the barrier of the flesh transcended, the music seeps into the bloodstream, the vital organs and bones, cooking the mind from the inside to a high temperature, to become flexible and malleable, to take the tale on board, to bake the poem just right.

       These are not harmful radioactive energies, no, but helpful life-energies, in fact, independent and improvisational music to create new mental pathways, or spaceways upon which John and the Founder Effect travel to distant places, those ears of yours are all you need, just get on board.

--Steve Fly
John Sinclair + The Founder Effect - Spiegeltent, Canary Wharf, London 17th Sept
John Sinclair Interview - Spiegeltent, Canary Wharf, London 17th Sept

